[Exercise]
Starting at the line with "×4; neighbours", write out the rest of the lines below.

[Given]
/*
Relaxed crystal structure (calculated, machine-learned potential, ±0.7 kcal/mol per atom)

Ba4MnGa2S6F4
Space group Cmce (No. 64), 68 atoms in the conventional cell
Cell: a = 18.653 Å, b = 6.114 Å, c = 12.746 Å
Ba ×16; neighbours 4 F at 2.62–2.68 Å, 5 S at 3.22–3.70 Å
Mn ×4; neighbours 6 S at 2.59–2.68 Å
Ga ×8; neighbours 4 S at 2.24–2.30 Å
S ×8; neighbours 2 Ga at 2.30 Å, 1 Mn at 2.59 Å, 2 Ba at 3.24 Å
S ×16; neighbours 1 Ga at 2.24 Å, 1 Mn at 2.68 Å, 4 Ba at 3.22–3.70 Å
F ×8; neighbours 4 Ba at 2.62–2.68 Å
F ×8; neighbours 4 Ba at 2.63 Å
Volume 363.4 Å³ per formula unit, formation energy -996 kcal/mol
*/

[Solution]
Mn ×4; neighbours 6 S at 2.59–2.68 Å
Ga ×8; neighbours 4 S at 2.24–2.30 Å
S ×8; neighbours 2 Ga at 2.30 Å, 1 Mn at 2.59 Å, 2 Ba at 3.24 Å
S ×16; neighbours 1 Ga at 2.24 Å, 1 Mn at 2.68 Å, 4 Ba at 3.22–3.70 Å
F ×8; neighbours 4 Ba at 2.62–2.68 Å
F ×8; neighbours 4 Ba at 2.63 Å
Volume 363.4 Å³ per formula unit, formation energy -996 kcal/mol